My recommendation?
Avoid them at all costs.
As if he felt my eyes caressing him, Matty glanced at me over his shoulder. Tension lined his frame, his shoulders so stiff, he looked ready to jump out of his own skin.
While part of me wanted to soothe him, I was tired of being left in the dark. They’d almost gotten me captured by the wolves, and it had barely been a day. I deserved to know just how far up shit creek we’d traveled and what size life vest I’d need.
Matty’s lips tightened, then he released a heavy sigh and ran a hand down his weary face. “My younger sister was a handful, way worse than just the typical bratty sister. From the moment she could walk, it was like she was already channeling her animal. She was just so happy and free…and so fucking bloodthirsty. Not a day went by without her getting into some sort of trouble, either getting into a fight or just plain running wild.”
A wan smile fluttered across his face. “She was a cheetah. Even though I was her bigger brother, she loved to torment me. You might almost say it was hate at first sight. She was so savage and untamed that it was only a matter of time before she got into a situation where I couldn’t bail her out. After the cops stopped by for the third time in a week and her sixth suspension from school, I knew she wasn’t going to survive the year if I didn’t do something.”
I couldn’t help but smile at the fond way he described his sister. While he might have said it was hate, it was obvious that he loved the little hellion. “But something happened, and you ended up being the one sent to prison.”
<<<
## Relaxed crystal structure (calculated, ±5 kJ/mol per atom)

### Li4Ba3As4
Space group Immm (No. 71), 22 atoms in the conventional cell
Cell: a = 4.678 Å, b = 7.142 Å, c = 15.582 Å
Ba ×4 at 0.5000 0.5000 0.1315
Ba ×2 at 0.0000 0.5000 0.5000
Li ×8 at 0.0000 0.8058 0.1774
As ×4 at 0.0000 0.3259 0.0000
As ×4 at 0.0000 0.5000 0.2876
Volume 260.3 Å³ per formula unit, formation energy -1175 kJ/mol

* * *

Relaxed crystal structures (calculated, machine-learned potential, ±5 kJ/mol per atom)

### RuAl2
Space group Fddd (No. 70), 24 atoms in the conventional cell
Cell: a = 4.693 Å, b = 7.978 Å, c = 8.781 Å
Al ×16; neighbours 5 Ru at 2.57–2.71 Å, 5 Al at 2.60–2.73 Å
Ru ×8; neighbours 10 Al at 2.57–2.71 Å, 4 Ru at 3.19 Å
Volume 41.1 Å³ per formula unit, formation energy -207 kJ/mol

### TlHoS2
Space group R-3m (No. 166), 12 atoms in the conventional cell
Cell: a = 3.984 Å, c = 22.237 Å
Ho ×3; neighbours 6 S at 2.73 Å
Tl ×3; neighbours 6 S at 3.21 Å
S ×6; neighbours 3 Ho at 2.73 Å, 3 Tl at 3.21 Å
Volume 101.9 Å³ per formula unit, formation energy -644 kJ/mol

### YTiCo11
Space group Imm2 (No. 44), 26 atoms in the conventional cell
Cell: a = 4.665 Å, b = 8.342 Å, c = 8.318 Å
Y ×2; neighbours 19 Co at 2.89–3.21 Å, 1 Ti at 3.13 Å, 2 Y at 4.66 Å
Ti ×2; neighbours 13 Co at 2.30–2.83 Å, 1 Y at 3.13 Å
Co ×2; neighbours 10 Co at 2.38–2.63 Å, 2 Y at 2.97 Å
Co ×2; neighbours 8 Co at 2.42–2.61 Å, 2 Ti at 2.64 Å, 2 Y at 3.00 Å
Co ×4; neighbours 9 Co at 2.38–2.65 Å, 1 Ti at 2.59 Å, 2 Y at 2.96 Å
Co ×8; neighbours 9 Co at 2.31–2.58 Å, 1 Ti at 2.62 Å, 2 Y at 3.13–3.21 Å
Co ×2; neighbours 1 Ti at 2.30 Å, 12 Co at 2.51–2.88 Å, 1 Y at 2.89 Å
Co ×4; neighbours 11 Co at 2.36–2.88 Å, 2 Ti at 2.83 Å, 1 Y at 2.99 Å
Volume 161.8 Å³ per formula unit, formation energy -169 kJ/mol

### LiTa2S4
Space group P-3m1 (No. 164), 7 atoms in the conventional cell
Cell: a = 3.323 Å, c = 12.272 Å
Li ×1; neighbours 6 S at 2.52 Å
Ta ×2; neighbours 6 S at 2.45–2.49 Å
S ×2; neighbours 3 Ta at 2.49 Å, 3 Li at 2.52 Å
S ×2; neighbours 3 Ta at 2.45 Å
Volume 117.4 Å³ per formula unit, formation energy -919 kJ/mol

### CoP2O7
Space group P2_1 (No. 4), 20 atoms in the conventional cell
Cell: a = 4.598 Å, b = 7.577 Å, c = 6.755 Å, β = 106.34 °
Co ×2; neighbours 6 O at 1.82–1.89 Å
P ×2; neighbours 4 O at 1.50–1.59 Å
P ×2; neighbours 4 O at 1.50–1.58 Å
O ×2; neighbours 1 P at 1.51 Å, 1 Co at 1.86 Å
O ×2; neighbours 2 P at 1.58 Å
O ×2; neighbours 1 P at 1.52 Å, 1 Co at 1.86 Å
O ×2; neighbours 1 P at 1.54 Å, 1 Co at 1.82 Å
O ×2; neighbours 1 P at 1.50 Å, 1 Co at 1.84 Å
O ×2; neighbours 1 P at 1.54 Å, 1 Co at 1.85 Å
O ×2; neighbours 1 P at 1.50 Å, 1 Co at 1.89 Å
Volume 112.9 Å³ per formula unit, formation energy -1812 kJ/mol

### NiH12Sb2O6F8
Space group P2_1/c (No. 14), 58 atoms in the conventional cell
Cell: a = 4.917 Å, b = 18.002 Å, c = 7.549 Å, β = 118.09 °
Ni ×2; neighbours 6 O at 2.04–2.08 Å
Sb ×4; neighbours 4 F at 1.92–2.14 Å
H ×4; neighbours 1 O at 0.97 Å
H ×4; neighbours 1 O at 0.97 Å
H ×4; neighbours 1 O at 0.97 Å
H ×4; neighbours 1 O at 0.98 Å
H ×4; neighbours 1 O at 0.98 Å
H ×4; neighbours 1 O at 0.98 Å
O ×4; neighbours 2 H at 0.97 Å, 1 Ni at 2.04 Å
O ×4; neighbours 2 H at 0.97 Å, 1 Ni at 2.05 Å
O ×4; neighbours 2 H at 0.98 Å, 1 Ni at 2.08 Å
F ×4; neighbours 1 Sb at 2.07 Å
F ×4; neighbours 1 Sb at 2.14 Å
F ×4; neighbours 1 Sb at 1.95 Å
F ×4; neighbours 1 Sb at 1.92 Å
Volume 294.8 Å³ per formula unit, formation energy -4524 kJ/mol
>>>
(end of the data)
The spark in his green eyes from when he talked about his sister dulled, and his face hardened. “I was working on a way to tame her wildness. It was like she had ADHD on steroids. I was afraid she’d turn feral if she continued on her current course, so I tried to create a drug that would allow her to function in the normal world.”
He fell silent, lost in his memories, and my heart clenched at the way his sorrow saturated the air like a thundercloud. “What happened?”
“She vanished without a trace before I could help her.” He dragged his fingers through his hair, gripping the strands tightly in his frustration. “I searched for her everywhere. When others gave her up for dead, I refused to give up hope…”
“What went wrong?” I asked when he trailed off. Because as much as his sister had been a pain in his ass, he obviously adored her and he clearly blamed himself for her disappearance.
“I messed up.” He grimaced and shook his head. “I drew too much attention to myself during my search. News about my drug got out. At first, the snakes put a hit out on me, wanting to eliminate the potential competition. When they realized my miracle drug was better than anything they had on the market, they decided to take it for themselves. They stashed me in prison, out of their way, while they set up their trade, but it also allowed them to keep me around in case the drug needed to be tweaked.”
“And left you there to rot.” I was outraged on his behalf.
They stole his life.
Stole his chance to locate and rescue his sister.
To be locked up in prison, helpless to do anything while his sister disappeared without a trace, must have been the worst kind of hell.
Unrelated to the piece above, numbers from a calculation:
~~~
LiJ2S4 (Fd-3m), J = Ti, V, Mn and Co (calculated, ±3 kJ/mol per atom)

| compound | a (Å) | J–S distance (Å) | formation energy from the elements (kJ/mol) |
| --- | --- | --- | --- |
| LiTi2S4 | 10.071 | 2.45 | -1023 |
| LiV2S4 | 9.928 | 2.41 | -727 |
| LiMn2S4 | 9.939 | 2.39 | -610 |
| LiCo2S4 | 9.548 | 2.26 | -425 |

* * *

LiCo3RO8 (R-3m), R = Cr, Mn, Fe and Ni (±0.7 kcal/mol per atom)

LiCo3CrO8: a 5.604 Å; c 14.155 Å; volume per formula unit 128.4 Å³; R–O distance 1.91 Å; energy of formation -422 kcal/mol. LiCo3MnO8: a 5.594 Å; c 14.222 Å; volume per formula unit 128.5 Å³; R–O distance 1.90 Å; energy of formation -418 kcal/mol. LiCo3FeO8: a 5.579 Å; c 14.227 Å; volume per formula unit 127.8 Å³; R–O distance 1.88 Å; energy of formation -376 kcal/mol. LiCo3NiO8: a 5.572 Å; c 14.302 Å; volume per formula unit 128.2 Å³; R–O distance 1.88 Å; energy of formation -347 kcal/mol.
~~~
I didn’t know how he survived without climbing the walls and going insane.
“When they decided to transfer me to a different prison, I knew I’d outlived my usefulness. It was time to escape. I contacted the twins to helprescue me.”
That was the last thing I expected him to say.
Hehired the twins?
I turned toward the boys, viewing them differently. I thought they were law-abiding citizens, white knights. Knowing they were mercenaries for hire put a different spin on things.
Made them a little more dangerous and unpredictable.
I didn’t have a problem with the dangerous edge to them—it was a given in their line of work—but I couldn’t help but worry that if the wolves offered them enough money, if they’d turn me over to the pack.
I wasn’t aware of moving away from the twins until Burke scowled, his bright blue eyes freezing me on the spot. Before I had a chance to even flinch, he cupped the back of my neck and dragged me closer, leaving only inches separating us.
A feral snarl echoed between us. I didn’t doubt that if I so much as twitched, I would find myself pinned beneath him. Too bad for him, my wolf refused to be dominated, and I met his scowl without flinching.
His hold loosened, his fingers brushing along my neck, leaving my skin tingling. The backs of his fingers skimmed down my cheek, his touch almost reverent. I wouldn’t even have felt it, if not for the spark that arced between us.
Attraction or lust or something else, I had no idea which, but it was something uniquely him. Even if I had my eyes closed, I would be able to tell it was him.
He was mine, even if I had to fight him for it.
It was as simple as that.
* * *